Producing Synthetic Natural Gas from Wood

Wood was the most important source of energy for thousands of years. Today, it is used primarily for heating, although the demand for heating energy is decreasing and health-damaging particulate matter is produced by the burning of wood. However, the extraction of energy from wood has the advantage that it is CO2-neutral, because new trees absorb the resulting CO2. Furthermore, there is enough suitable wood available in Switzerland to satisfy a few percent of energy demand.

Plant for producing synthetic natural gas from wood, located in Güssing (Austria)

Natural gas from wood – versatile and environmentally friendly

Together with colleagues at the Technical University of Vienna, scientists at the Paul Scherrer Institute have now developed a process that converts wood into synthetic natural gas, which can be fed into the public gas grid. This means that energy from wood is available, for example, for generating electricity in gas-fired power plants or for powering gas-driven vehicles. The PSI researchers have, in particular, contributed to the second stage of the process. In this stage, the combustible raw gas which is generated directly from wood, but which is not yet suitable for the gas grid, is converted in a catalytic process into methane – the main constituent of natural gas.

Test plant in Güssing (Austria) – from lab to application

What follows is numbers from a calculation that someone left in the text.
=====
# SnI3 polymorphs (calculated, ±0.6 kcal/mol)

1) P1, 220.4 Å³ per formula unit, energy above the lowest 11.1 kcal/mol; a = 5.363 Å, b = 6.418 Å, c = 6.428 Å, α = 95.1 °, β = 90.0 °, γ = 90.2 °
   Sn (1.000, 0.930, 0.067): 6 I at 2.71–3.83 Å
   I (0.999, 0.508, 0.994): 2 Sn at 2.71–3.78 Å
   I (0.500, 0.040, 0.952): 2 Sn at 2.89 Å
   I (0.002, 0.021, 0.487): 2 Sn at 2.71–3.83 Å

2) C2, 159.4 Å³ per formula unit, energy above the lowest 0.0 kcal/mol; a = 7.285 Å, b = 12.725 Å, c = 7.330 Å, β = 110.2 °
   Sn (0.500, 0.791, 0.000): 6 I at 2.82–2.93 Å
   Sn (0.500, 0.953, 0.500): 6 I at 2.96–3.17 Å
   I (0.751, 0.950, 0.233): 2 Sn at 2.87–3.11 Å
   I (0.746, 0.790, 0.758): 2 Sn at 2.93–2.96 Å
   I (0.245, 0.138, 0.244): 2 Sn at 2.82–3.17 Å

* * *

# BaSrI4 polymorphs (±7 meV/atom)

1) P-1, 291.5 Å³ per formula unit, energy above the lowest 29 meV/atom; a = 10.011 Å, b = 10.764 Å, c = 10.826 Å, α = 88.2 °, β = 89.7 °, γ = 90.0 °
   Ba: 6 I at 3.39–3.43 Å
   Sr: 6 I at 3.25–3.28 Å
   I: 1 to 2 Sr at 3.25–3.28 Å, 1 to 2 Ba at 3.39–3.43 Å

2) P2_1, 267.1 Å³ per formula unit, energy above the lowest 35 meV/atom; a = 6.605 Å, b = 17.665 Å, c = 9.159 Å, β = 91.4 °
   Ba: 7 I at 3.31–3.82 Å
   Sr: 7 I at 3.25–3.53 Å
   I: 1 to 2 Ba at 3.31–3.82 Å, 1 to 2 Sr at 3.25–3.53 Å

3) Pbcn, 273.8 Å³ per formula unit, energy above the lowest 83 meV/atom; a = 8.158 Å, b = 13.955 Å, c = 9.621 Å
   Ba: 6 I at 3.39–3.64 Å
   Sr: 6 I at 3.22–3.30 Å
   I: 1 to 2 Sr at 3.22–3.30 Å, 1 to 2 Ba at 3.39–3.64 Å

4) R-3m, 261.8 Å³ per formula unit, energy above the lowest 0 meV/atom; a = 5.708 Å, c = 27.829 Å
   Ba: 8 I at 3.52–3.56 Å
   Sr: 8 I at 3.40–3.47 Å
   I: 1 to 3 Sr at 3.40–3.47 Å, 1 to 3 Ba at 3.52–3.56 Å

5) Pbcn, 293.6 Å³ per formula unit, energy above the lowest 24 meV/atom; a = 7.415 Å, b = 19.388 Å, c = 8.169 Å
   Ba: 6 I at 3.41–3.43 Å
   Sr: 6 I at 3.24 Å
   I: 1 to 2 Sr at 3.24 Å, 1 to 2 Ba at 3.41–3.43 Å

6) C2/c, 255.9 Å³ per formula unit, energy above the lowest 15 meV/atom; a = 10.619 Å, b = 14.699 Å, c = 8.271 Å, β = 127.6 °
   Ba: 8 I at 3.48–3.59 Å
   Sr: 8 I at 3.38–3.46 Å
   I: 2 Sr at 3.38–3.46 Å, 2 Ba at 3.48–3.59 Å

7) Pnma, 304.3 Å³ per formula unit, energy above the lowest 40 meV/atom; a = 10.119 Å, b = 10.974 Å, c = 10.962 Å
   Ba: 6 I at 3.39 Å
   Sr: 6 I at 3.24–3.29 Å
   I: 1 to 2 Sr at 3.24–3.29 Å, 1 to 2 Ba at 3.39 Å

8) Cc, 257.3 Å³ per formula unit, energy above the lowest 20 meV/atom; a = 15.980 Å, b = 24.188 Å, c = 8.751 Å, β = 114.1 °
   Ba: 7 to 8 I at 3.33–3.98 Å
   Sr: 7 to 8 I at 3.20–3.88 Å
   I: 1 to 3 Sr at 3.20–3.88 Å, 0 to 3 Ba at 3.33–3.98 Å

* * *

# SrI2 polymorphs

a) Pbca, 122.0 Å³ per formula unit, energy above the lowest 6 meV/atom; a = 7.859 Å, b = 15.172 Å, c = 8.189 Å
   Sr (0.225, 0.610, 0.551): 7 I at 3.26–3.40 Å
   I (0.339, 0.702, 0.895): 3 Sr at 3.26–3.36 Å
   I (0.494, 0.465, 0.732): 4 Sr at 3.33–3.40 Å
b) Pnma, 125.1 Å³ per formula unit, energy above the lowest 0 meV/atom; a = 12.241 Å, b = 4.902 Å, c = 8.342 Å
   Sr (0.670, 0.250, 0.131): 7 I at 3.28–3.40 Å
   I (0.893, 0.250, 0.374): 4 Sr at 3.34–3.40 Å
   I (0.880, 0.250, 0.881): 3 Sr at 3.28–3.31 Å
c) P4_2/mnm, 142.0 Å³ per formula unit, energy above the lowest 38 meV/atom; a = 7.611 Å, c = 4.903 Å
   Sr (0.500, 0.500, 0.000): 6 I at 3.25 Å
   I (0.802, 0.802, 0.000): 3 Sr at 3.25 Å


## Relaxed crystal structures (calculated, ±0.05 eV per atom)

SmFe6Ga6
Space group Immm (No. 71), 26 atoms in the conventional cell
=====
(end of the data)

The process, which was initially developed in the laboratory, will now be tested on an industrial scale in a test plant at Güssing in Austria, which delivered pure methane for the first time in December 2008.

In addition to the production of natural gas from wood, scientists at PSI are working on another process for the production of natural gas, this time from wet biomass – for example, from agricultural waste or sewage sludge. Here they have developed a process in which the biomass can be used directly without having to be dried beforehand – a step which in other processes would itself consume energy.

The process

In the process of generating methane from wood, wood chips are first turned into gas using hot vapour. The combustible components of the gas are predominantly hydrogen, carbon monoxide and methane, plus higher hydrocarbons (tars). This gas is purified (by the removal of sulphur compounds) and then, using a nickel catalyst, converted into a mixture of methane and CO2 in the methanation step developed by PSI. The gas from the methanation step is then processed to natural gas quality by CO2 separation. In technical plants, gas generated in this way (known as synthetic natural gas, or SNG for short) can be produced with a gross efficiency of more than 60 %. In the medium term, there is potential for improving the efficiency further by optimizing the gasification/methanation process. In addition to SNG, the process also produces waste heat as an additional commercially useful product, which can be used to generate electricity, to meet the demand for industrial heat or to feed district heating networks. The total efficiency can thus be increased to more than 80%, which is important in ecological and economic terms.

The work is being carried out by a Swiss-Austrian consortium involving the companies Repotec Umwelttechnik GmbH (Vienna) and CTU – Conzepte Technik Umwelt AG (Winterthur) – as well as PSI and the Technical University of Vienna.

Further information